**Data**
Calculated geometry and vibrations (isolated molecules, Å, at the energy minimum)

**OC[SiH2]B(O)O, CH7BO3Si**

13
OC[SiH2]B(O)O CH7BO3Si
O 0.0331 1.8409 0.2874
Si 0.1187 -0.5003 -1.0579
H -1.3814 -2.7310 1.6368
B -0.6933 -1.2156 0.6570
H -0.9171 -0.2531 -2.0854
O -0.9840 -2.5385 0.7822
C 0.9307 1.1568 -0.6125
H 1.8927 0.9813 -0.1230
H -0.7153 0.5349 1.4746
O -0.9606 -0.3753 1.6910
H 1.1599 -1.3645 -1.6538
H 0.4030 2.6982 0.5032
H 1.1136 1.7662 -1.4997

Frequencies (harmonic, cm-1): 73, 113, 170, 230, 281, 326, 355, 419, 542, 576, 611, 652, 705, 776, 796, 884, 954, 1017, 1027, 1136, 1191, 1240, 1326, 1374, 1410, 1494, 2232, 2242, 3017, 3070, 3699, 3817, 3847
Zero-point energy: 59.5 kcal/mol
Entropy at 298.15 K (vibrations below 60 cm^-1 counted as 60): 365.5 J/(mol K)
Rotational constants (GHz): 4.304, 1.909, 1.382

**O=C(CCc1nnn(C(F)F)n1)[C@]1(/C=N/O)C[C@@H]2N[C@@H]2N1, C10H13F2N7O2**

34
O=C(CCc1nnn(C(F)F)n1)[C@]1(/C=N/O)C[C@@H]2N[C@@H]2N1 C10H13F2N7O2
O 2.3227 -0.2611 -0.8024
O -0.3774 -0.2138 -4.9821
H 1.1987 -2.4080 0.3371
H 1.4381 4.3614 -0.9533
H -0.2859 0.2461 0.7436
C -0.2773 -2.2825 1.8394
H 2.6907 1.9677 -1.5929
H 1.4423 -0.1172 -3.4584
C 1.6978 2.3129 -1.8711
H -2.8557 -3.6623 4.6592
N -1.4334 -2.8545 3.4323
C 0.1425 -0.5432 0.1272
H -1.2494 -0.1226 -5.3722
C 1.1635 0.0859 -0.7804
C 0.6688 1.1436 -1.7897
H 1.7266 2.7180 -2.8837
C 1.1108 3.3327 -0.9359
H 1.5433 -1.2477 1.6082
F -2.2796 -1.8508 5.2805
N -0.3529 -2.1359 3.1530
H -1.1853 1.8949 -2.1946
N -0.5042 0.4852 -3.7781
N 0.7100 2.7166 0.3535
N -2.0058 -3.4179 2.3751
H 0.6283 3.4318 1.0658
N -0.6140 1.7142 -1.3775
C 0.5716 0.4286 -3.1043
C -1.9712 -3.0383 4.7462
C 0.7531 -1.6490 0.9783
F -1.0591 -3.6171 5.5354
H -1.1024 3.6285 -0.5303
C -0.2913 2.9362 -0.6946
H -0.6791 -0.9188 -0.4877
N -1.2846 -3.0636 1.3544

Frequencies (harmonic, cm-1): 10, 17, 36, 48, 61, 72, 90, 101, 124, 156, 165, 177, 188, 239, 272, 291, 349, 364, 386, 400, 410, 414, 417, 487, 507, 538, 565, 613, 651, 687, 704, 726, 735, 770, 781, 813, 833, 848, 861, 880, 909, 930, 958, 985, 990, 1005, 1013, 1026, 1053, 1077, 1094, 1101, 1111, 1121, 1150, 1158, 1161, 1162, 1186, 1191, 1224, 1254, 1257, 1267, 1285, 1308, 1311, 1323, 1372, 1392, 1393, 1406, 1418, 1418, 1441, 1448, 1458, 1460, 1482, 1492, 1560, 1697, 1767, 3055, 3059, 3081, 3109, 3133, 3138, 3139, 3158, 3192, 3210, 3521, 3534, 3842
Zero-point energy: 161.2 kcal/mol
Entropy at 298.15 K (vibrations below 60 cm^-1 counted as 60): 601.0 J/(mol K)
Rotational constants (GHz): 0.579, 0.126, 0.115

**Task**
Starting at the line with "-1.1853 1.8949", write out the rest of the lines above.

**Answer**
H -1.1853 1.8949 -2.1946
N -0.5042 0.4852 -3.7781
N 0.7100 2.7166 0.3535
N -2.0058 -3.4179 2.3751
H 0.6283 3.4318 1.0658
N -0.6140 1.7142 -1.3775
C 0.5716 0.4286 -3.1043
C -1.9712 -3.0383 4.7462
C 0.7531 -1.6490 0.9783
F -1.0591 -3.6171 5.5354
H -1.1024 3.6285 -0.5303
C -0.2913 2.9362 -0.6946
H -0.6791 -0.9188 -0.4877
N -1.2846 -3.0636 1.3544

Frequencies (harmonic, cm-1): 10, 17, 36, 48, 61, 72, 90, 101, 124, 156, 165, 177, 188, 239, 272, 291, 349, 364, 386, 400, 410, 414, 417, 487, 507, 538, 565, 613, 651, 687, 704, 726, 735, 770, 781, 813, 833, 848, 861, 880, 909, 930, 958, 985, 990, 1005, 1013, 1026, 1053, 1077, 1094, 1101, 1111, 1121, 1150, 1158, 1161, 1162, 1186, 1191, 1224, 1254, 1257, 1267, 1285, 1308, 1311, 1323, 1372, 1392, 1393, 1406, 1418, 1418, 1441, 1448, 1458, 1460, 1482, 1492, 1560, 1697, 1767, 3055, 3059, 3081, 3109, 3133, 3138, 3139, 3158, 3192, 3210, 3521, 3534, 3842
Zero-point energy: 161.2 kcal/mol
Entropy at 298.15 K (vibrations below 60 cm^-1 counted as 60): 601.0 J/(mol K)
Rotational constants (GHz): 0.579, 0.126, 0.115

Key points
- This soil pathogen exists in low levels throughout Maryland but becomes a problem in wet sites.
- As roots are killed the leaves begin to turn a lighter green and eventually yellow.
- Infected plants initially appear wilted. As symptoms progress leaves roll inward towards the midrib and turn brown.
- Highly susceptible cultivars can die within two weeks, where as more resistant plants may not die until many weeks after the plants have developed the initial wilt symptoms.
- The entire root system may become diseased or portions may escape infection and support the plant until other stress factors cause death.
- On older plants, symptoms of root rot may be present a season or more before death. In such cases, plants often exhibit symptoms on part of the plant. The plants also decline in vigor and suffer additional damage from other pathogens or insect pests.

Shrubs affected by phytophthora root rot. Photo: William Fountain, University of Kentucky,
Phytophthora dieback, although uncommon in the landscape, is a distinct phase of the Phytophthora disease syndrome on rhododendrons, azaleas, leucothoe, and Japanese andromeda (Pieris japonica). It can be brought into the landscape on infected plants and can be severe on plants grown under overhead sprinkler irrigation. The disease occurs when the pathogen is splashed onto the foliage. Thus, infected plants may show symptoms on leaves and shoots, but may have healthy root systems. Plants with dieback develop symptoms on the current season growth. Mature leaves are often resistant, however, if they become infected, they usually fall prematurely. Infected leaves show chocolate brown lesions that often expand and cause dieback of the shoot tips. Infected leaves droop and curl towards the stem. Diseased leaves remain attached to the stem. Growth of the pathogen through the midrib tissue often produces a V shaped lesion that extends along the leaf midrib into the stem.

Phytophthora dieback symptoms on Rhododendron
Prevention and management
- The best disease prevention options are to avoid poorly drained compacted soils, low areas that collect water runoff and locations near downspouts. Construction of raised beds or grade changes may be needed to ensure proper drainage.
- All newly planted rhododendrons should be watched closely for symptoms, and infected plants or prunings should be removed promptly.
- Resistant varieties are available. However, if they are flooded for 48 hours or longer, or are drought stressed to the point of wilting, resistance is temporarily lost and the fungus can invade.
- Symptoms on older plants can be caused by introducing infected plant material into the same planting bed, changes in water drainage patterns, and low plant vigor.
- Fungicide treatments will not cure plants that are showing symptoms.